Sign Up for Cornell LastPass Account
These steps explain how to get started with Cornell's password management service, LastPass.
This article applies to: Faculty , Secure Password Management , Staff , Students
LastPass requires Cornell's Two-Step Login service. If you're not already using it, sign up for Two-Step Login as your first step.
Overview of the LastPass Signup Process
- The signup process usually takes less than 10 minutes.
- You'll need to know your NetID password.
- When installing the browser extension as described below, you may also need to know your computer's administrator password. It depends on how your unit manages computers. If you don't know the administrator password for your computer, ask your department's IT or computer support staff.
(simulation data from elsewhere)
~~~
## Reaction enthalpies from bond strengths (computed, isolated molecules, 298.15 K, bond dissociation enthalpies in kcal/mol, ±0.6 kcal/mol)

CC(C)C1CN(C(N)=O)CCO1 + CCl → CC(=O)N1CCOC(C(C)C)C1 + NCl
Broken: C-N in CC(C)C1CN(C(N)=O)CCO1 94.5, C-Cl in CCl 83.6
Formed: C-C in CC(=O)N1CCOC(C(C)C)C1 86.2, N-Cl in NCl 61.3
ΔH = 178.1 - 147.5 = 30.6 kcal/mol
~~~
Back to the piece.
- You'll need to think of a new LastPass master password. It cannot be the same as your NetID password. The password needs to be at least 12 characters long and include all of the following: uppercase letters, lowercase letters, numbers, and symbols.
Step-by-Step Guidance
- Log in to Cornell's Who I Am service, then click the tab.
- Click log into LastPass. . If you see "Our information indicates that you have already enrolled in LastPass," instead of an Enroll button, you do not need the information on this page. You can
- Check your email account. In a short while (usually only a few seconds), you'll receive an email from LastPass.
- Click the link in the sentence that begins "To activate your account..."
- The LastPass website will open, on the Set master password screen. Your Cornell email address will already be filled in.
- For Old Master Password, enter the temporary password that was in the email that brought you here.
- In New Master Password, create your new master LastPass password, using at least 12 characters and including all of the following: uppercase letters, lowercase letters, numbers, symbols. Make this a very strong password.
- (optional but recommended) In New Password Reminder, enter a hint that would help you remember what your master LastPass password is. If you forget your master password, LastPass will send you this hint.
- Click . You'll see a Congratulations message.
- On the Congratulations screen, click our download center to add LastPass to your browser.
- On the More ways to get LastPass screen, click Download for the browser you are using right now.
- In the upper-right corner of the LastPass screen, click Log In. You'll be prompted to enter your
address and your new LastPass Master Password. (If you also have an email alias address (COEA), do NOT use that. You must use the Cornell email address with your NetID.) - A Setup Duo Security pop-up will ask you to confirm your DUO Two-Step Login information. Enter your NetID and click OK.
- You'll get another congratulations message. If you already installed the browser extension in steps 8 and 9 above, you do not need to click "Install LastPass" in this message; you've already done that.
Use LastPass
Each time you open your web browser, log in to LastPass and it will handle your password needs from there on out. If you prefer, you can configure it so that you are prompted to log into LastPass when your browser opens.
To share feedback about this page or request support, log in with your NetID